Task:
Copy the lines further down exactly.

Data:
<<<
MgMnSb2O6 polymorphs (computed, from a machine-learned potential, ±1.5 kcal/mol)

1) R3, 120.1 Å³ per formula unit, energy above the lowest 0.0 kcal/mol
   Mg: 6 O at 2.13–2.18 Å
   Mn: 6 O at 2.14–2.23 Å
   Sb: 6 O at 1.93–2.38 Å
   O: 2 Sb at 1.93–2.38 Å, 1 Mn at 2.14–2.23 Å, 1 Mg at 2.13–2.18 Å

2) P1, 134.0 Å³ per formula unit, energy above the lowest 30.3 kcal/mol
   Mg: 6 O at 2.00–2.17 Å
   Mn: 4 O at 2.05–2.17 Å
   Sb: 4 to 6 O at 1.96–2.29 Å
   O: 1 to 2 Sb at 1.96–2.29 Å, 1 Mg at 2.00–2.17 Å, 0 to 1 Mn at 2.05–2.17 Å

---

MgMnSb4O12 polymorphs (±3 kcal/mol)

A) P1, 209.8 Å³ per formula unit, energy above the lowest 5.7 kcal/mol
   Mg: 6 O at 2.00–2.22 Å
   Mn: 6 O at 2.05–2.42 Å
   Sb: 6 O at 1.93–2.04 Å
   O: 2 Sb at 1.93–2.04 Å, 0 to 1 Mn at 2.05–2.42 Å, 0 to 1 Mg at 2.00–2.22 Å
B) P1, 206.8 Å³ per formula unit, energy above the lowest 0.0 kcal/mol
   Mg: 6 O at 2.01–2.26 Å
   Mn: 6 O at 2.03–2.50 Å
   Sb: 6 O at 1.88–2.08 Å
   O: 2 Sb at 1.88–2.08 Å, 0 to 1 Mg at 2.01–2.26 Å, 0 to 1 Mn at 2.03–2.50 Å


Crystal structure (computed, machine-learned potential, ±3 kJ/mol per atom)

### Rb2PO3F
Space group Pnma (No. 62), 28 atoms in the conventional cell
Cell: a = 7.822 Å, b = 6.083 Å, c = 10.415 Å
Rb ×4 at 0.6716 0.7500 0.9213; neighbours 1 F at 2.83 Å, 9 O at 3.06–3.48 Å
Rb ×4 at 0.5060 0.7500 0.2826; neighbours 6 O at 2.80–2.94 Å, 3 F at 2.94–3.45 Å
P ×4 at 0.7398 0.7500 0.5849; neighbours 3 O at 1.50 Å, 1 F at 1.63 Å
O ×4 at 0.1909 0.2500 0.5501; neighbours 1 P at 1.51 Å, 5 Rb at 2.87–3.14 Å
O ×8 at 0.2288 0.4586 0.3414; neighbours 1 P at 1.50 Å, 5 Rb at 2.80–3.48 Å
F ×4 at 0.9669 0.2500 0.0642; neighbours 1 P at 1.63 Å, 4 Rb at 2.83–3.45 Å
Volume 123.9 Å³ per formula unit, formation energy -1819 kJ/mol
>>>

Answer:
MgMnSb2O6 polymorphs (computed, from a machine-learned potential, ±1.5 kcal/mol)

1) R3, 120.1 Å³ per formula unit, energy above the lowest 0.0 kcal/mol
   Mg: 6 O at 2.13–2.18 Å
   Mn: 6 O at 2.14–2.23 Å
   Sb: 6 O at 1.93–2.38 Å
   O: 2 Sb at 1.93–2.38 Å, 1 Mn at 2.14–2.23 Å, 1 Mg at 2.13–2.18 Å

2) P1, 134.0 Å³ per formula unit, energy above the lowest 30.3 kcal/mol
   Mg: 6 O at 2.00–2.17 Å
   Mn: 4 O at 2.05–2.17 Å
   Sb: 4 to 6 O at 1.96–2.29 Å
   O: 1 to 2 Sb at 1.96–2.29 Å, 1 Mg at 2.00–2.17 Å, 0 to 1 Mn at 2.05–2.17 Å

---

MgMnSb4O12 polymorphs (±3 kcal/mol)

A) P1, 209.8 Å³ per formula unit, energy above the lowest 5.7 kcal/mol
   Mg: 6 O at 2.00–2.22 Å
   Mn: 6 O at 2.05–2.42 Å
   Sb: 6 O at 1.93–2.04 Å
   O: 2 Sb at 1.93–2.04 Å, 0 to 1 Mn at 2.05–2.42 Å, 0 to 1 Mg at 2.00–2.22 Å
B) P1, 206.8 Å³ per formula unit, energy above the lowest 0.0 kcal/mol
   Mg: 6 O at 2.01–2.26 Å
   Mn: 6 O at 2.03–2.50 Å
   Sb: 6 O at 1.88–2.08 Å
   O: 2 Sb at 1.88–2.08 Å, 0 to 1 Mg at 2.01–2.26 Å, 0 to 1 Mn at 2.03–2.50 Å


Crystal structure (computed, machine-learned potential, ±3 kJ/mol per atom)

### Rb2PO3F
Space group Pnma (No. 62), 28 atoms in the conventional cell
Cell: a = 7.822 Å, b = 6.083 Å, c = 10.415 Å
Rb ×4 at 0.6716 0.7500 0.9213; neighbours 1 F at 2.83 Å, 9 O at 3.06–3.48 Å
Rb ×4 at 0.5060 0.7500 0.2826; neighbours 6 O at 2.80–2.94 Å, 3 F at 2.94–3.45 Å
P ×4 at 0.7398 0.7500 0.5849; neighbours 3 O at 1.50 Å, 1 F at 1.63 Å
O ×4 at 0.1909 0.2500 0.5501; neighbours 1 P at 1.51 Å, 5 Rb at 2.87–3.14 Å
O ×8 at 0.2288 0.4586 0.3414; neighbours 1 P at 1.50 Å, 5 Rb at 2.80–3.48 Å
F ×4 at 0.9669 0.2500 0.0642; neighbours 1 P at 1.63 Å, 4 Rb at 2.83–3.45 Å
Volume 123.9 Å³ per formula unit, formation energy -1819 kJ/mol